‘Petrified’ Puppies Hiding by Wall Caught Woman’s Attention, Changing Everything

In the heart of a bustling city, two innocent puppies found themselves at the mercy of a cruel world. Abandoned by their heartless owner, they shivered on the cold pavement, their frightened eyes reflecting the trauma they had endured. It was a scene that tugged at the heartstrings of a compassionate woman who stumbled upon them on a chilly afternoon.

‘Petrified’ Puppies Hiding by Wall Caught Woman’s Attention, Changing Everything

‘Petrified’ Puppies Hiding by Wall Caught Woman’s Attention, Changing Everything

A Harrowing Ordeal

Before the woman noticed the puppies huddled together, they had already suffered greatly. The entire litter, including the mother, had been ruthlessly discarded by their former owner. Terrified and disoriented, the puppies sought refuge in the entrance of a nearby building, clinging to each other for warmth and comfort. For three long days, they endured hunger, fear, and the biting cold.

Desperate for sustenance, the puppies finally ventured out into the open. Their pitiful cries for help fell on deaf ears as they approached passersby. Just when hope seemed lost, a beacon of kindness appeared in the form of the compassionate woman.

A Harrowing Ordeal

A Harrowing Ordeal

A Ray of Hope

Initially, the puppies were timid and mistrustful of humans, having been betrayed by their own family. However, the woman’s gentle approach and unwavering love slowly began to chip away at their fear. She offered them food, spoke to them soothingly, and patiently earned their trust.

What follows is calculated results that someone left in the text.
+++
Crystal structures (computed, machine-learned potential, ±0.03 eV/atom)

### LiCoPO4
Space group I-4 (No. 82), 14 atoms in the conventional cell
Cell: a = 4.753 Å, c = 7.315 Å
Li ×2 at 0.0000 0.0000 0.5000; neighbours 4 O at 1.98 Å
Co ×2 at 0.0000 0.0000 0.0000; neighbours 4 O at 1.97 Å
P ×2 at 0.0000 0.5000 0.7500; neighbours 4 O at 1.54 Å
O ×8 at 0.8122 0.3111 0.8692; neighbours 1 P at 1.54 Å, 1 Co at 1.97 Å, 1 Li at 1.98 Å
Volume 82.6 Å³ per formula unit, formation energy -2.296 eV/atom
Same arrangement of atoms: LiVBO4, MgVBO4, MgCuPO4

### Li2CoP2O7
Space group C2/c (No. 15), 48 atoms in the conventional cell
Cell: a = 15.274 Å, b = 4.851 Å, c = 8.698 Å, β = 114.03 °
Li ×8 at 0.8101 0.6378 0.4487; neighbours 4 O at 1.88–1.95 Å
Co ×4 at 0.0000 0.5000 0.0000; neighbours 4 O at 1.98 Å
P ×8 at 0.1021 0.8740 0.3119; neighbours 4 O at 1.49–1.63 Å
O ×4 at 0.0000 0.0343 0.2500; neighbours 2 P at 1.63 Å
O ×8 at 0.8963 0.7358 0.3444; neighbours 1 P at 1.52 Å, 1 Li at 1.94 Å, 1 Co at 1.98 Å
O ×8 at 0.1004 0.3412 0.9381; neighbours 1 P at 1.52 Å, 1 Li at 1.95 Å, 1 Co at 1.98 Å
O ×8 at 0.1777 0.0883 0.3836; neighbours 1 P at 1.49 Å, 2 Li at 1.88–1.93 Å
Volume 147.2 Å³ per formula unit, formation energy -2.408 eV/atom

### LiCo2P2O8
Space group Pc (No. 7), 26 atoms in the conventional cell
Cell: a = 4.966 Å, b = 6.985 Å, c = 9.666 Å, β = 94.15 °
Li ×2 at 0.7260 0.2468 0.5975; neighbours 5 O at 1.97–2.37 Å
Co ×2 at 0.2410 0.2424 0.8253; neighbours 4 O at 1.81–1.89 Å
Co ×2 at 0.7588 0.7667 0.6921; neighbours 4 O at 1.94–1.98 Å
P ×2 at 0.7519 0.4742 0.9154; neighbours 4 O at 1.52–1.55 Å
P ×2 at 0.2479 0.9815 0.5920; neighbours 4 O at 1.50–1.57 Å
O ×2 at 0.1780 0.0322 0.9340; neighbours 1 P at 1.54 Å, 1 Co at 1.85 Å
O ×2 at 0.0530 0.4397 0.8925; neighbours 1 P at 1.55 Å, 1 Co at 1.81 Å
O ×2 at 0.6837 0.6803 0.8763; neighbours 1 P at 1.52 Å, 1 Co at 1.94 Å, 1 Li at 2.19 Å
O ×2 at 0.5972 0.3233 0.8221; neighbours 1 P at 1.55 Å, 1 Co at 1.86 Å, 1 Li at 2.37 Å
O ×2 at 0.1365 0.8129 0.6661; neighbours 1 P at 1.50 Å, 1 Co at 1.94 Å
O ×2 at 0.1228 0.1736 0.6415; neighbours 1 P at 1.57 Å, 1 Co at 1.89 Å, 1 Li at 2.05 Å
O ×2 at 0.5546 0.9963 0.6239; neighbours 1 P at 1.54 Å, 1 Li at 1.97 Å, 1 Co at 1.98 Å
O ×2 at 0.6950 0.5459 0.5671; neighbours 1 P at 1.52 Å, 1 Co at 1.97 Å, 1 Li at 2.11 Å
Volume 167.2 Å³ per formula unit, formation energy -2.083 eV/atom

### Li4CoP2O8
Space group P2_1/c (No. 14), 60 atoms in the conventional cell
Cell: a = 8.090 Å, b = 10.225 Å, c = 8.040 Å, β = 104.87 °
Li ×4 at 0.4780 0.5750 0.7277; neighbours 4 O at 1.96–2.03 Å
Li ×4 at 0.8474 0.3475 0.3480; neighbours 4 O at 1.93–2.02 Å
Li ×4 at 0.3445 0.3375 0.8421; neighbours 4 O at 1.90–1.95 Å
Li ×4 at 0.5986 0.3368 0.5987; neighbours 4 O at 1.93–2.02 Å
Co ×4 at 0.0923 0.3439 0.0890; neighbours 4 O at 1.95 Å
P ×4 at 0.7071 0.4079 0.9722; neighbours 4 O at 1.53 Å
P ×4 at 0.2299 0.0914 0.9654; neighbours 4 O at 1.53–1.55 Å
O ×4 at 0.1946 0.3314 0.6172; neighbours 1 P at 1.54 Å, 1 Li at 1.90 Å, 1 Co at 1.96 Å
O ×4 at 0.0671 0.3984 0.3150; neighbours 1 P at 1.55 Å, 1 Li at 1.93 Å, 1 Co at 1.96 Å
O ×4 at 0.6585 0.3475 0.1276; neighbours 1 P at 1.53 Å, 3 Li at 1.94–2.02 Å
O ×4 at 0.5576 0.0997 0.3104; neighbours 1 P at 1.53 Å, 3 Li at 1.92–1.96 Å
O ×4 at 0.1398 0.8332 0.5628; neighbours 1 P at 1.54 Å, 1 Co at 1.96 Å, 1 Li at 1.97 Å
O ×4 at 0.2746 0.9503 0.0213; neighbours 1 P at 1.53 Å, 3 Li at 1.93–2.03 Å
+++

With newfound courage, the puppies allowed the woman to take them to her home. There, they were provided with warmth, comfort, and plenty of nourishing food. The woman named the older puppy Mouse and the younger one Squirrel. Despite her care, the puppies continued to cry, haunted by the emotional scars of their past.

A Ray of Hope

A Ray of Hope

Healing and Redemption

Over time, the woman’s love and patience began to heal the deep wounds inflicted by their previous owner. Mouse and Squirrel gradually opened up, blossoming into playful and loving companions. With her unwavering support, they escaped the darkness of their past and embraced a brighter future.

Healing and Redemption

Healing and Redemption

As they grew, Mouse and Squirrel became beautiful dogs filled with love and positive energy. The woman, too, found joy in their presence, her heart warmed by their loyalty and affection.

The story of Mouse and Squirrel is a testament to the resilience of the canine spirit and the healing power of love. Despite their harrowing ordeal, they managed to find the light and shine in their full glory. Their journey serves as a powerful reminder that even in the darkest of times, kindness and compassion can prevail.
